=====
## Relaxed crystal structures (computed, machine-learned potential, ±0.03 eV/atom)

Li2CoSiO4
Space group Pna2_1 (No. 33), 32 atoms in the conventional cell
Cell: a = 10.650 Å, b = 5.006 Å, c = 6.226 Å
Li ×4 at 0.5753 0.7954 0.8706
Li ×4 at 0.6618 0.1898 0.1207
Co ×4 at 0.8335 0.6889 0.1175
Si ×4 at 0.5870 0.6878 0.3692
O ×4 at 0.5565 0.2016 0.8695
O ×4 at 0.5890 0.3614 0.3682
O ×4 at 0.6609 0.7909 0.5842
O ×4 at 0.6587 0.7957 0.1534
Volume 83.0 Å³ per formula unit, formation energy -2.477 eV/atom

LiCoSiO4
Space group I-4 (No. 82), 14 atoms in the conventional cell
Cell: a = 4.388 Å, c = 8.491 Å
Li ×2 at 0.5000 0.5000 0.5000
Co ×2 at 0.5000 0.0000 0.2500
Si ×2 at 0.5000 0.5000 0.0000
O ×8 at 0.7571 0.8113 0.3919
Volume 81.7 Å³ per formula unit, formation energy -2.208 eV/atom

-----

## LiAgF4 polymorphs (calculated, from a machine-learned potential, ±4 kJ/mol)

a) P2_1/c, 68.3 Å³ per formula unit, energy above the lowest 84.2 kJ/mol; a = 7.400 Å, b = 5.145 Å, c = 7.335 Å, β = 101.9 °
   Li: 6 F at 1.90–2.20 Å
   Ag: 6 F at 2.00–2.08 Å
   F: 1 to 2 Ag at 2.00–2.08 Å, 1 to 2 Li at 1.90–2.20 Å
b) P2_1/c, 75.4 Å³ per formula unit, energy above the lowest 15.7 kJ/mol; a = 5.265 Å, b = 7.746 Å, c = 7.699 Å, β = 106.3 °
   Li: 5 F at 1.89–2.17 Å
   Ag: 4 to 6 F at 1.90–2.64 Å
   F: 1 to 2 Ag at 1.90–2.64 Å, 1 to 2 Li at 1.89–2.17 Å
c) P1, 78.5 Å³ per formula unit, energy above the lowest 17.9 kJ/mol; a = 4.976 Å, b = 5.806 Å, c = 6.053 Å, α = 63.9 °, β = 89.8 °, γ = 89.7 °
   Li: 5 F at 1.91–2.14 Å
   Ag: 6 F at 1.89–2.54 Å
   F: 1 to 2 Ag at 1.89–2.54 Å, 1 to 2 Li at 1.91–2.14 Å
d) P-1, 75.4 Å³ per formula unit, energy above the lowest 18.6 kJ/mol; a = 5.376 Å, b = 7.341 Å, c = 7.861 Å, α = 94.4 °, β = 102.9 °, γ = 90.4 °
   Li: 5 F at 1.89–2.04 Å
   Ag: 4 F at 1.88–1.91 Å
   F: 1 Ag at 1.88–1.91 Å, 1 to 2 Li at 1.89–2.04 Å
e) Pbcn, 71.9 Å³ per formula unit, energy above the lowest 12.8 kJ/mol; a = 4.713 Å, b = 11.006 Å, c = 5.545 Å
   Li: 6 F at 1.90–2.31 Å
   Ag: 6 F at 1.90–2.51 Å
   F: 1 to 2 Ag at 1.90–2.51 Å, 1 to 2 Li at 1.90–2.31 Å
f) I4/mcm, 69.2 Å³ per formula unit, energy above the lowest 21.9 kJ/mol; a = 5.268 Å, c = 9.972 Å
   Li: 8 F at 2.25 Å
   Ag: 4 F at 1.90 Å
   F: 1 Ag at 1.90 Å, 2 Li at 2.25 Å
g) C2/m, 72.1 Å³ per formula unit, energy above the lowest 5.7 kJ/mol; a = 6.624 Å, b = 6.306 Å, c = 3.488 Å, β = 98.5 °
   Li: 6 F at 1.91–2.15 Å
   Ag: 6 F at 1.90–2.56 Å
   F: 1 to 2 Ag at 1.90–2.56 Å, 1 to 2 Li at 1.91–2.15 Å
h) C2/c, 70.7 Å³ per formula unit, energy above the lowest 0.0 kJ/mol; a = 10.789 Å, b = 5.892 Å, c = 4.825 Å, β = 112.8 °
   Li: 6 F at 1.96–2.11 Å
   Ag: 4 F at 1.90 Å
   F: 1 Ag at 1.90 Å, 1 to 2 Li at 1.96–2.11 Å

## Relaxed crystal structures (±0.03 eV/atom)

### LiAgF4
Space group C2/c (No. 15), 24 atoms in the conventional cell
Cell: a = 10.789 Å, b = 5.892 Å, c = 4.825 Å, β = 112.85 °
Li ×4 at 0.0000 0.8314 0.2500; neighbours 6 F at 1.96–2.11 Å
Ag ×4 at 0.7500 0.7500 0.5000; neighbours 4 F at 1.90 Å
F ×8 at 0.8693 0.6379 0.3276; neighbours 1 Ag at 1.90 Å, 1 Li at 1.96 Å
F ×8 at 0.6093 0.6052 0.1774; neighbours 1 Ag at 1.90 Å, 2 Li at 1.97–2.11 Å
Volume 70.7 Å³ per formula unit, formation energy -1.738 eV/atom

---

### LiAg2F6
Space group P1 (No. 1), 18 atoms in the conventional cell
Cell: a = 4.702 Å, b = 4.791 Å, c = 10.286 Å, α = 83.13 °, β = 87.45 °, γ = 89.50 °
Li ×1 at 0.4753 0.9626 0.2308; neighbours 5 F at 1.91–2.06 Å
Li ×1 at 0.9687 0.5248 0.7717; neighbours 5 F at 1.85–2.15 Å
=====

Give each line before this that contains "atoms".

Space group Pna2_1 (No. 33), 32 atoms in the conventional cell
Space group I-4 (No. 82), 14 atoms in the conventional cell
Space group C2/c (No. 15), 24 atoms in the conventional cell
Space group P1 (No. 1), 18 atoms in the conventional cell